How did we get here?
With the review of the Residential (Land lease) Communities Act 2013 due to commence at the end of the year we thought it would be interesting to take a look at the history of tenancy legislation in residential parks in NSW.
The earliest record of any legislation regarding tenancies in caravan parks appears to be in the Landlord and Tenant (Amendment) Act 1948. Special provisions were included in this Act to control the rents of caravans and sites. The Rent Controller was given the power to publish the maximum allowable rents for caravans or sites in various parts of the State. In the second reading speech on 5 November 1952, the then Attorney General Mr Martin said “In certain localities in this State caravans are let to people for more or less permanent habitation at quite exorbitant rentals. This is common practice. ... Also exorbitant rentals are being demanded for the land on which these caravans are stationed and this is another feature of the problem.”
Almost seventy years later exorbitant site fees are still an issue – if only we still had the Rent Controller. It is believed the rent control provisions were never used; they were deleted from the Act in 1987.
On 1 December 1986 Ordinance No. 71, made under the Local Government Act 1919, came into force. Ordinance No. 71 introduced a licensing system for caravan parks and legalised caravan park living for the first time in New South Wales.
In October 1989 permanent residents were provided with tenancy rights through the Residential Tenancies Act 1987. This legislation was written for the more conventional landlord/ tenant relationship but was amended to also cover park residents. Many felt the Act fell short as it failed to address issues such as security of tenure, park rule disputes and the sale of homes on-site.
In an attempt to address some of these concerns the government introduced the Mandatory Code of Practice for the Caravan/ Relocatable Home Park Industry. Primarily the Code covered: disclosure of information; a mechanism for resolving park rule disputes; and quiet enjoyment. The Code was meant to compliment the provisions in the Residential Tenancies Act 1987 and was enforceable through the Fair Trading Act 1987. It commenced on 30 March 1992.
Concurrent amendments were made to the Residential Tenancies Act including: to extend the minimum notice period for no cause terminations from 60 to 180 days; provide access to the Tribunal regarding park rule disputes; and prevent the park owner from unreasonably refusing consent to the assignment of a tenancy agreement in certain circumstances.
Ordinance No. 71 was repealed in 1993 with the commencement of the Local Government Act 1993. Under section 68 local council approval is required to operate a caravan park or a manufactured home estate (land lease community).
The Opposition
In 1994 Deirdre Grusovin, MP, Member for Heffron and Shadow Minister for Housing responded to calls for separate legislation for park residents. She drafted and circulated a working paper in May 1994 to facilitate discussion and seek input into a Bill that would be put forward by the State Opposition.
On 3 August 1994, Deirdre Grusovin briefed the Shadow Cabinet and Caucus regarding the need to separate tenancy legislation for caravan parks, and recommended the preparation of a Private Members Bill to specifically address:

- security of tenure for park residents
- premiums and commissions on the sale of homes where the park owner performs little or no work regarding the sale • the charging of visitors fees
- the method of charging for power and water where the services are not separately metered.
The Residential Tenancies (Relocatable Homes) Bill 1994 was presented to Parliament by the Opposition on 27 October 1994. Debate was adjourned by Mr Downy, Minister for Sport, Recreation and Racing.
The Government response
The Parliamentary Secretary for Housing and Planning, Don Page MP, was obviously feeling the pressure and in July 1994 he put out a media release calling for the government to introduce special legislation to cover tenancy arrangements for caravan parks, village and mobile home parks.
The government responded and in late July, meetings were held with the industry association and park resident groups, alongside a commitment to review the legislation.
In September 1994 the government released a Discussion Paper entitled ‘Review of Tenancy Legislation Affecting Permanent Residents of Caravan Parks and Manufactured Home Estates.’ The main discussion points were: security of tenure; rent increases; park rules; tenancy agreements; fees and charges; the role of the Tribunal; and abandoned goods. Interested Groups and parties were invited to make submissions on the issues covered by 18 October.
What follows is calculated results that someone left in the text.
Crystal structures (computed, machine-learned potential, ±5 kJ/mol per atom)

### Mg6MoCu
Space group Amm2 (No. 38), 16 atoms in the conventional cell
Cell: a = 4.744 Å, b = 6.058 Å, c = 10.489 Å
Mg ×4 at 0.5000 0.7528 0.0800; neighbours 8 Mg at 2.96–3.06 Å, 2 Cu at 2.98–3.07 Å, 2 Mo at 3.02–3.04 Å
Mg ×4 at 0.0000 0.7438 0.9116; neighbours 8 Mg at 2.88–3.18 Å, 2 Mo at 2.92 Å, 2 Cu at 2.95 Å
Mg ×2 at 0.0000 0.5000 0.1787; neighbours 2 Cu at 2.88 Å, 10 Mg at 2.89–3.17 Å
Mg ×2 at 0.0000 0.5000 0.6759; neighbours 2 Mo at 2.87 Å, 10 Mg at 2.88–3.18 Å
Cu ×2 at 0.5000 0.5000 0.3341; neighbours 10 Mg at 2.88–3.07 Å, 2 Mo at 3.03 Å
Mo ×2 at 0.5000 0.5000 0.8297; neighbours 10 Mg at 2.87–3.04 Å, 2 Cu at 3.03 Å
Volume 150.7 Å³ per formula unit, formation energy 199 kJ/mol

### Mg14MoCu
Space group Pm (No. 6), 16 atoms in the conventional cell
Cell: a = 5.984 Å, b = 9.388 Å, c = 6.091 Å, β = 103.85 °
Mg ×1 at 0.1475 0.5000 0.2813; neighbours 11 Mg at 3.04–3.30 Å
Mg ×1 at 0.6610 0.5000 0.8878; neighbours 13 Mg at 3.02–3.46 Å
Mg ×1 at 0.5785 0.0000 0.3618; neighbours 2 Cu at 2.83–3.31 Å, 9 Mg at 3.02–3.24 Å, 2 Mo at 3.03–3.07 Å
Mg ×1 at 0.6712 0.5000 0.3940; neighbours 11 Mg at 3.02–3.48 Å
Mg ×1 at 0.1408 0.0000 0.9281; neighbours 1 Cu at 2.67 Å, 2 Mo at 2.92–3.10 Å, 9 Mg at 2.93–3.41 Å
Mg ×1 at 0.1290 0.5000 0.7780; neighbours 11 Mg at 3.03–3.20 Å
Mg ×2 at 0.9034 0.2075 0.1750; neighbours 1 Cu at 2.70 Å, 10 Mg at 2.94–3.48 Å, 1 Mo at 2.94 Å
Mg ×2 at 0.3403 0.2278 0.5838; neighbours 1 Cu at 2.68 Å, 10 Mg at 2.96–3.46 Å, 1 Mo at 2.99 Å
Mg ×2 at 0.4045 0.2603 0.0778; neighbours 10 Mg at 2.93–3.23 Å, 1 Mo at 3.13 Å
Mg ×2 at 0.8485 0.2229 0.6720; neighbours 1 Cu at 2.87 Å, 9 Mg at 2.93–3.23 Å, 1 Mo at 2.95 Å
Cu ×1 at 0.0664 0.0000 0.4779; neighbours 9 Mg at 2.67–3.31 Å, 1 Mo at 3.56 Å
Mo ×1 at 0.6124 0.0000 0.8734; neighbours 12 Mg at 2.92–3.13 Å, 1 Cu at 3.56 Å
Volume 332.2 Å³ per formula unit, formation energy 159 kJ/mol

### Mg6MoCu
Space group Amm2 (No. 38), 16 atoms in the conventional cell
Cell: a = 4.345 Å, b = 7.587 Å, c = 9.279 Å
Mg ×4 at 0.0000 0.2396 0.1208; neighbours 1 Cu at 2.59 Å, 8 Mg at 2.84–3.30 Å, 2 Mo at 2.94 Å
Mg ×2 at 0.0000 0.5000 0.9003; neighbours 10 Mg at 2.84–3.17 Å, 2 Mo at 2.94 Å
Mg ×4 at 0.5000 0.2025 0.8840; neighbours 2 Cu at 2.77 Å, 2 Mo at 2.94–3.10 Å, 9 Mg at 2.97–3.30 Å
Mg ×2 at 0.5000 0.5000 0.6762; neighbours 10 Mg at 2.88–3.12 Å
Cu ×2 at 0.0000 0.5000 0.3005; neighbours 6 Mg at 2.59–2.77 Å, 2 Mo at 2.78 Å
Mo ×2 at 0.5000 0.5000 0.1133; neighbours 2 Cu at 2.78 Å, 10 Mg at 2.94–3.10 Å
Volume 152.9 Å³ per formula unit, formation energy 156 kJ/mol

### MgCu3Mo4O12
Space group Cm (No. 8), 40 atoms in the conventional cell
Cell: a = 10.549 Å, b = 7.561 Å, c = 7.500 Å, β = 133.83 °
Mg ×2 at 0.9886 0.5000 0.3556; neighbours 6 O at 2.03–2.23 Å
Cu ×2 at 0.4933 0.0000 0.9857; neighbours 4 O at 2.03–2.18 Å, 1 Cu at 2.45 Å
Cu ×2 at 0.4941 0.5000 0.4802; neighbours 4 O at 2.05–2.16 Å
Cu ×2 at 0.5244 0.0000 0.6911; neighbours 5 O at 1.93–2.33 Å, 1 Cu at 2.45 Å, 2 Mo at 2.60 Å
Mo ×4 at 0.2467 0.7517 0.4798; neighbours 6 O at 1.96–2.01 Å
Mo ×4 at 0.7447 0.2518 0.9795; neighbours 6 O at 1.95–2.02 Å, 1 Cu at 2.60 Å
O ×2 at 0.3020 0.5000 0.0919; neighbours 2 Mo at 2.00 Å, 2 Cu at 2.10–2.33 Å
O ×2 at 0.1967 0.0000 0.8795; neighbours 2 Mo at 1.95 Å, 1 Cu at 2.16 Å
O ×2 at 0.2966 0.5000 0.4768; neighbours 2 Mo at 1.98 Å, 1 Cu at 2.07 Å
O ×4 at 0.9961 0.3056 0.1757; neighbours 2 Mo at 1.99–2.01 Å, 1 Cu at 2.03 Å, 1 Mg at 2.03 Å
Back to the text.
The government introduced the Residential Tenancies (Caravan Parks and Manufactured Home Estates) Amendment Bill 1994 to Parliament in November. It was assented to on 12 December 1994. This was not a new Bill however; it was a Schedule to the Residential Tenancies Act 1987 (Schedule 3).
The Residential Tenancies (Caravan Parks and Manufactured Home Estates) Amendment Act 1994 removed no grounds termination notices for residents who owned their dwelling and introduced specific grounds for termination. The Act also provided for compensation for termination or relocation where the resident was not in breach.
On 31 August 1995 the Residential Tenancies (Moveable Dwelling) Regulation 1995 commenced. It was the first separate Regulation for tenancies in caravan parks.
The Residential Tenancies Amendment Bill 1996 made further amendments to the Residential Tenancies Act 1987 regarding compensation for termination or relocation.
Separate legislation
In September 1997 the Department of Fair Trading published an Issues Paper – ‘Tenancy Issues of Concern to Residents of NSW Caravan Parks and Manufactured Home Estates.’ It set out possible options to address concerns regarding: rent increases; dispute resolution and the Tribunal; the uncooperative attitude of park owners; water and electricity charges; park rules; local government issues; and, pre-purchase arrangements.
The outcome of this review was published in February 1998.
In October 1998 The Residential Parks Bill Exposure Draft was released. The object of the Bill was to set out the basic rights and obligations under the residential tenancy agreements of residents and park owners of residential parks (caravan parks and manufactured home estates).
The Residential Parks Act 1998 was assented to on 8 December 1998 and commenced on 1 March 1999. The Residential Parks Regulation 1999 followed and also came into effect on 1 March 1999.
The Residential Parks Amendment Regulation 2000 made a number of amendments to the previous Regulation including prescribing additional subject matter for park rules; how a park owner was permitted to deal with abandoned goods; and dealing with certain fees and charges. In 2004 the review of the Residential Parks Act commenced with submissions to be made by 16 August.
Following the review, the Residential Parks Amendment (Statutory Review) Act 2005 introduced changes including: additional disclosure requirements; providing that oral tenancy agreements would be taken to include all standard terms; preventing termination notices being issued for change of use where development consent is required, unless consent has been obtained (under the Environmental Planning and Assessment Act 1979); extending the period for vacation for termination for change of use from 180 days to 12 months; and, further amending the compensation provisions for termination and relocation.
In July 2006 the government released a Regulatory Impact Statement on the Residential Parks Regulation 2006 and a public consultation draft of the Regulation. The new Regulation commenced on 1 September 2006.
After 2005 only minor amendments were made to the Residential Parks Act 1998 until 2011 when the Residential Parks Amendment (Register) Act 2011 introduced the residential parks register.
Shortly afterwards, in November 2011 the government commenced what turned out to be the final review of the Residential Parks Act 1998 with the release of the discussion paper ‘Improving the governance of residential parks.’ It was this review that led to the current Act, the Residential (Land Lease) Communities Act 2013, which commenced on 1 November 2015.
Crystal structure (calculated, machine-learned potential, ±0.7 kcal/mol per atom)

LiMnCPO7
Space group P2_1/c (No. 14), 44 atoms in the conventional cell
Cell: a = 9.658 Å, b = 6.070 Å, c = 10.078 Å, β = 117.88 °
Li ×4 at 0.7144 0.5169 0.9661; neighbours 5 O at 1.87–2.36 Å
Mn ×4 at 0.8411 0.7462 0.8164; neighbours 6 O at 1.86–1.91 Å, 1 C at 2.35 Å
P ×4 at 0.9321 0.2548 0.8298; neighbours 4 O at 1.52–1.54 Å
C ×4 at 0.5732 0.7191 0.1489; neighbours 3 O at 1.21–1.33 Å, 1 Mn at 2.35 Å
O ×4 at 0.6342 0.7503 0.7950; neighbours 1 C at 1.32 Å, 1 Mn at 1.91 Å, 1 Li at 2.08 Å
O ×4 at 0.5642 0.3029 0.9387; neighbours 1 C at 1.21 Å, 1 Li at 1.87 Å
O ×4 at 0.6893 0.7135 0.1136; neighbours 1 C at 1.33 Å, 1 Mn at 1.89 Å, 1 Li at 2.01 Å
O ×4 at 0.8539 0.0483 0.8483; neighbours 1 P at 1.52 Å, 1 Mn at 1.86 Å
O ×4 at 0.8104 0.4388 0.7950; neighbours 1 P at 1.54 Å, 1 Mn at 1.89 Å, 1 Li at 2.36 Å
O ×4 at 0.9182 0.6919 0.0256; neighbours 1 P at 1.53 Å, 1 Mn at 1.91 Å, 1 Li at 2.06 Å
O ×4 at 0.9728 0.2686 0.2003; neighbours 1 P at 1.54 Å, 1 Mn at 1.88 Å
Volume 130.5 Å³ per formula unit, formation energy -514 kcal/mol


# Crystal structures (calculated, ±0.05 eV/atom)

### Na5H18P5O14
Space group P2_1/c (No. 14), 168 atoms in the conventional cell
Cell: a = 10.953 Å, b = 13.284 Å, c = 14.785 Å, β = 122.68 °
Na ×4 at 0.7362 0.2395 0.0024
Na ×4 at 0.7632 0.4303 0.1454
Na ×4 at 0.2703 0.9377 0.1443
Na ×4 at 0.0209 0.1765 0.9588
Na ×4 at 0.5303 0.6789 0.9562
P ×4 at 0.7488 0.3025 0.7553
P ×4 at 0.0121 0.3946 0.0802
P ×4 at 0.5816 0.9004 0.1207
P ×4 at 0.5362 0.4465 0.8646
P ×4 at 0.0350 0.9527 0.8612
H ×4 at 0.8704 0.3625 0.7838
H ×4 at 0.3582 0.8754 0.7696
H ×4 at 0.0871 0.4782 0.1451
H ×4 at 0.7043 0.9054 0.2262
H ×4 at 0.9027 0.4392 0.9840
H ×4 at 0.5619 0.0018 0.0889
H ×4 at 0.4800 0.3795 0.7780
H ×4 at 0.9775 0.8835 0.7764
H ×4 at 0.6568 0.4874 0.8670
H ×4 at 0.1499 0.9959 0.8572
H ×4 at 0.8109 0.6012 0.0170
H ×4 at 0.3062 0.1047 0.0239
H ×4 at 0.8278 0.6481 0.1152
H ×4 at 0.3183 0.1559 0.1189
H ×4 at 0.0401 0.2047 0.7642
H ×4 at 0.5416 0.6941 0.7617
H ×4 at 0.1931 0.1976 0.8700
H ×4 at 0.7009 0.6914 0.8611
O ×4 at 0.7801 0.2451 0.8533
O ×4 at 0.2948 0.7457 0.8455
O ×4 at 0.9409 0.3402 0.1287
O ×4 at 0.4550 0.8658 0.1257
O ×4 at 0.1124 0.3378 0.0580
O ×4 at 0.6223 0.8411 0.0537
O ×4 at 0.5904 0.3859 0.9650
O ×4 at 0.0989 0.8948 0.9642
O ×4 at 0.4281 0.5294 0.8364
O ×4 at 0.9240 0.0330 0.8345
O ×4 at 0.7763 0.5931 0.0649
O ×4 at 0.2668 0.1008 0.0691
O ×4 at 0.0974 0.2278 0.8388
O ×4 at 0.6050 0.7198 0.8344
Volume 452.6 Å³ per formula unit, formation energy -1.383 eV/atom

### Na5H12P3O16
Space group P-1 (No. 2), 72 atoms in the conventional cell
Cell: a = 7.488 Å, b = 9.720 Å, c = 10.237 Å, α = 90.94 °, β = 94.45 °, γ = 92.43 °
Na ×2 at 0.9115 0.0655 0.1201
Na ×2 at 0.9518 0.4117 0.1352
Na ×2 at 0.5842 0.0602 0.8596
Na ×2 at 0.2309 0.2420 0.3423
Na ×2 at 0.5754 0.4501 0.8539
P ×2 at 0.7415 0.2533 0.6094
P ×2 at 0.9529 0.2665 0.8534
P ×2 at 0.2823 0.2366 0.0057
H ×2 at 0.6146 0.2784 0.1104
H ×2 at 0.6701 0.2381 0.2515
H ×2 at 0.9068 0.0849 0.4103
H ×2 at 0.0619 0.9920 0.3826
H ×2 at 0.9162 0.3985 0.4129
H ×2 at 0.0887 0.4898 0.4013
H ×2 at 0.5600 0.4101 0.4005
H ×2 at 0.3922 0.4954 0.3973
H ×2 at 0.1712 0.2513 0.6238
H ×2 at 0.3767 0.2413 0.6249
H ×2 at 0.4346 0.9136 0.5982
H ×2 at 0.6151 0.9936 0.6089
O ×2 at 0.9345 0.2702 0.6968
O ×2 at 0.1645 0.2900 0.8735
O ×2 at 0.8702 0.3901 0.9086
O ×2 at 0.8938 0.1275 0.8973
O ×2 at 0.7420 0.3789 0.5227
The article goes on here.
This article was originally published in Outasite magazine, issue 6, August 2020.